[Task]
How many lines further down contain "Mixtures"?

[Data]
~~~
# Mixtures of solids and their lowest-energy products at 0 K (computed, from a machine-learned potential)

OsS2 + HgS: no products of lower energy found
2 SnS + Zr -> 2 Sn + ZrS2   -72 ± 4 kcal/mol
6 As2O5 + 30 Ba -> 5 BaAs2 + 22 BaO + Ba3As2O8   -2723 ± 18 kcal/mol

* * *

3 PaCl5 + 5 Nd -> 3 Pa + 5 NdCl3
Formation energies (eV): PaCl5 -12.3152; Nd 0.0000; Pa 0.0000; NdCl3 -10.7543.
ΔE = 3×(0.0000) + 5×(-10.7543) − 3×(-12.3152) − 5×(0.0000) ≈ -16.83 ± 0.5 eV

15 Gd2O3 + 15 Sb2O3 -> 4 Sb + 4 Gd3Sb5O12 + 6 Gd3SbO7
Formation energies (eV): Gd2O3 -19.0610; Sb2O3 -7.4081; Sb 0.0000; Gd3Sb5O12 -49.0840; Gd3SbO7 -35.8907.
ΔE = 4×(0.0000) + 4×(-49.0840) + 6×(-35.8907) − 15×(-19.0610) − 15×(-7.4081) ≈ -14.64 ± 0.8 eV

* * *

CuO + PtO2: no products of lower energy found
CuCl2 + YCl3: no products of lower energy found
MoSe2 + La2Se3: no products of lower energy found
Cr2S3 + TiS2: no products of lower energy found

* * *

Ag2Se + Cr2Se3 = 2 AgCrSe2   -1 ± 6 kcal/mol
Pr2Se3 + Er2Se3: no products of lower energy found
OsSe2 + In2Se3: no products of lower energy found
3 CO2 + 4 Tl = C + 2 Tl2CO3   -21 ± 6 kcal/mol
3 RbBr + 2 SbBr3 = Rb3Sb2Br9   -12 ± 2 kcal/mol
14 PBr5 + 35 Fe = 32 FeBr2 + 2 PBr3 + 3 FeP4   -1361 ± 18 kcal/mol
KBr + Pa: no products of lower energy found
3 Ag2Se + 2 Pu = 6 Ag + Pu2Se3   -198 ± 10 kcal/mol
2 NbBr5 + 5 Zn = 2 Nb + 5 ZnBr2   -127 ± 8 kcal/mol
IrI3 + AsI3: no products of lower energy found
~~~

[Answer]
1